# Exercise
Write out the line further down that has "-10".

# Given
Reactions of MnO2 with oxides of the 3d metals (computed, ±0.08 eV)

| element | reaction | energy per formula unit of product (eV) |
| --- | --- | --- |
| Co | CoO + MnO2 ⟶ CoMnO3 | −0.02 |
| Ni | NiO + MnO2 ⟶ NiMnO3 | −0.33 |
| Cu | CuO + MnO2 ⟶ CuMnO3 | −0.05 |
| Zn | ZnO + MnO2 ⟶ ZnMnO3 | −0.15 |

---

Reactions of MoO3 with oxides of the 3d metals (±2 kcal/mol)

{"element": "Mn", "reaction": "MnO + MoO3 ⟶ MnMoO4", "energy per formula unit of product (kcal/mol)": "-19"}
{"element": "Co", "reaction": "CoO + MoO3 ⟶ CoMoO4", "energy per formula unit of product (kcal/mol)": "-13"}
{"element": "Ni", "reaction": "NiO + MoO3 ⟶ NiMoO4", "energy per formula unit of product (kcal/mol)": "-10"}
{"element": "Cu", "reaction": "CuO + MoO3 ⟶ CuMoO4", "energy per formula unit of product (kcal/mol)": "-5"}
{"element": "Zn", "reaction": "ZnO + MoO3 ⟶ ZnMoO4", "energy per formula unit of product (kcal/mol)": "-8"}

---

Reactions of N2O5 with oxides of the alkaline earth metals (±30 kJ/mol)

| element | reaction | energy per formula unit of product (kJ/mol) | change in volume (%) |
| --- | --- | --- | --- |
| Mg | MgO + N2O5 ⟶ MgN2O6 | -147 | 2.3 |
| Ca | CaO + N2O5 ⟶ CaN2O6 | -265 | -2.9 |
| Sr | SrO + N2O5 ⟶ SrN2O6 | -351 | -0.1 |
| Ba | BaO + N2O5 ⟶ BaN2O6 | -402 | 7.2 |

# Solution
{"element": "Ni", "reaction": "NiO + MoO3 ⟶ NiMoO4", "energy per formula unit of product (kcal/mol)": "-10"}